
I offer developmental editing, copy-editing, proofreading and answer checking for maths textbooks and digital resources at all levels and for popular and recreational maths books and content. If you’d like me to get involved in your project, get in touch.

Some testimonials from my clients

Thank you so much for such a thorough and thoughtful job on this.  I know the title is in excellent hands and appreciate your in-depth review. Silvia Langford, Elwin Street Productions

It’s been a pleasure working with you, too. You’ve done an absolutely amazing job, especially with picking up and pointing us in the right direction regarding the issue with the expressions and brackets. I will definitely be in touch and look forward to working with you again when I next manage a maths text. Lucy Tipton, Bloomsbury

Thanks for all your hard work on these; I was really pleased with the bios. I thought you did a great job – you followed the brief well, and I used your bios as a reference model for editors working on the other subjects as they were really strong. Besides that, you definitely piqued my interest in the subjects! Mairi Hamilton, Commissioning Editor, Oriel Square

It has been an absolute pleasure working with you. I wish any of the freelancers we worked with was as efficient, precise and professional as you have been. Yolanda Murillo, Atom Learning

Thanks very much for this last job, and thanks hugely for your input, hard work and patience throughout the whole project. It’s been great to work with you – you have a fantastic work ethic and clearly know your stuff. Sarah Sodhi, Freelance Project Manager

Thanks again for all of your hard work on this; your thoughtful input and attention to detail (particularly with regard to the artworks) has been invaluable. Ellicia Pendle, Project Editor, Pearson

Thank you so much for the wonderful work you did on ensuring everything was A1 in both the text and solutions. You spotted many errors that I had overlooked and thanks to you we have 2 books which I can safely say have minimal if any errors in them. It was a pleasure to work with you and I must say I was very taken by the detail you put into proofing documents. Padraic O’Luanaigh, author of Dynamic Maths LC Higher Books

Many thanks for this and for all your hard work on the proofs. I enjoyed working with you and your input has been very valuable. Linda Harvie, Oxford University Press

I’ve thoroughly enjoyed working with you in recent months. You have a wonderful way with authors – and you faced some highly challenging scripts. Dog’s-ear Publishing Services, France

Sam Hartburn’s work has always been highly impressive. A thorough professional, Sam is an expert when it comes to working with highly technical files. She is easy to work with, flexible and reliable and we can always count on her to do a thorough job. Rohini Krishnan, Editorial Manager, Newgen Knowledge Works, India

We truly appreciated Sam’s work: she carefully improved the manuscript; without trying to change the style of the exposition. It is difficult to find experts in both mathematics and English – Sam is one of the few. Jan-Frederik Mai and Matthias Scherer, authors of Financial Engineering with Copulas Explained

Sam provided an outstandingly professional and prompt copy editing service for a book containing highly technical subject matter. Very impressive! P. J. Austing, author of Smile Pricing Explained

Very happy customer here: Sam is a key supplier, and we know we can always count on her accordingly. Andrew Gillard, Gillard Editing

Sam has done a first class job proofreading for us and I thoroughly recommend her. She is meticulous and returns projects on schedule. She is flexible – marking up on PDF or paper. She raises pertinent queries, and authors we have worked with have been most grateful to her for spotting potentially embarrassing errors. Sarah Price, Manager of Education Titles, Out of House Publishing

Hello! I’m Sam Hartburn, a freelance maths author, editor and animator. I also dabble in music and write mathematical songs. Get in touch by emailing or using any of the social media buttons above.

Bond lengths by coordination number (computed)

bond   neighbours  average length, median (Å)  average length, middle 80% (Å)  crystals  example
Zr–Se  4           2.46                        2.46–2.74                       5         CsCu3ZrSe4
Zr–Se  6           2.69                        2.65–2.72                       29        NiZr2Se4
Zr–Se  7           2.73                        2.71–2.75                       11        K16Zr12Se61
Zr–Se  8           2.78                        2.75–2.81                       6         K16Zr12Se61

* * *

Polymorphs of Zr5Si3 (±7 meV/atom)

A) P6_3/mcm, 151.5 Å³ per formula unit, relative energy 0 meV/atom
   Zr: 5 Si at 2.72–2.98 Å, 10 Zr at 3.32–3.48 Å
   Zr: 8 Zr at 2.77–3.32 Å, 6 Si at 2.82 Å
   Si: 9 Zr at 2.72–2.98 Å
B) Pm, 167.8 Å³ per formula unit, relative energy 450 meV/atom
   Zr: 6 Si at 2.71–2.84 Å, 9 Zr at 3.12–3.73 Å
   Zr: 4 Si at 2.74–2.76 Å, 9 Zr at 3.16–4.14 Å
   Zr: 4 Si at 2.62–2.71 Å, 9 Zr at 3.12–4.14 Å
   Zr: 4 Si at 2.69 Å, 9 Zr at 3.29–3.73 Å
   Zr: 3 Si at 2.75 Å, 10 Zr at 3.13–3.70 Å
   Si: 7 Zr at 2.69–2.75 Å
   Si: 1 Si at 2.35 Å, 7 Zr at 2.69–2.84 Å
   Si: 1 Si at 2.35 Å, 7 Zr at 2.62–2.76 Å

* * *

Crystal structures (±0.03 eV per atom)

Na11Zr8Si7P5O48
Space group P1 (No. 1), 79 atoms in the conventional cell
Cell: a = 9.008 Å, b = 9.010 Å, c = 15.899 Å, α = 105.99 °, β = 90.37 °, γ = 119.97 °
Na: neighbours 5 to 8 O at 2.27–2.97 Å
Zr: neighbours 6 O at 1.96–2.28 Å
Si: neighbours 4 O at 1.60–1.64 Å
P: neighbours 4 O at 1.51–1.55 Å
O: neighbours 0 to 1 P at 1.51–1.55 Å, 1 Zr at 1.96–2.28 Å, 0 to 1 Si at 1.60–1.64 Å, 0 to 3 Na at 2.27–2.97 Å
Volume 1058.4 Å³ per formula unit, formation energy -242.48 eV per formula unit

---

Na3Zr4SiP5O24
Space group P1 (No. 1), 111 atoms in the conventional cell
Cell: a = 8.859 Å, b = 8.890 Å, c = 22.469 Å, α = 89.74 °, β = 89.82 °, γ = 60.13 °
Na: neighbours 6 to 8 O at 2.34–2.94 Å
Zr: neighbours 6 O at 1.94–2.16 Å
Si: neighbours 4 O at 1.60–1.63 Å
P: neighbours 4 O at 1.52–1.54 Å
O: neighbours 0 to 1 P at 1.52–1.54 Å, 1 Zr at 1.94–2.16 Å, 0 to 2 Na at 2.34–2.94 Å, 0 to 1 Si at 1.60–1.63 Å
Volume 511.5 Å³ per formula unit, formation energy -112.94 eV per formula unit

---

Na9Zr8Si4P8O48
Space group P1 (No. 1), 77 atoms in the conventional cell
Cell: a = 8.815 Å, b = 9.228 Å, c = 15.417 Å, α = 105.93 °, β = 90.51 °, γ = 117.65 °
Na: neighbours 4 to 8 O at 2.21–3.05 Å
Zr: neighbours 5 to 7 O at 1.82–2.37 Å
Si: neighbours 3 to 4 O at 1.59–1.69 Å
P: neighbours 3 to 4 O at 1.51–1.61 Å
O: neighbours 0 to 1 P at 1.51–1.61 Å, 1 Zr at 1.82–2.37 Å, 0 to 1 Si at 1.59–1.69 Å, 0 to 2 Na at 2.21–3.05 Å, 0 to 1 O at 1.48–1.50 Å
Volume 1054.4 Å³ per formula unit, formation energy -217.69 eV per formula unit

---

Na9Zr8Si4P8O46
Space group P1 (No. 1), 75 atoms in the conventional cell
Cell: a = 9.014 Å, b = 9.357 Å, c = 13.927 Å, α = 72.33 °, β = 71.49 °, γ = 61.23 °
Na: neighbours 5 to 8 O at 2.10–3.00 Å
Zr: neighbours 6 to 7 O at 1.92–2.46 Å
Si: neighbours 4 O at 1.53–1.71 Å
P: neighbours 3 to 4 O at 1.50–1.77 Å
O: neighbours 0 to 1 Si at 1.53–1.71 Å, 0 to 2 Zr at 1.92–2.46 Å, 0 to 3 Na at 2.10–3.00 Å, 0 to 1 P at 1.50–1.77 Å, 0 to 1 O at 1.47 Å
Volume 960.1 Å³ per formula unit, formation energy -211.79 eV per formula unit
The piece goes on here.

3D geometry animations cardioid constructions Geogebra GeogebraArt geometry MathArt mathober mathober2023 MathsArt OpenSCAD parametric parametric curves poetry polygons polyhedra ruler and compass Rupert polyhedra Sunday Animations